Dr Amani Alabed

Meet Onyx

Onyx is an AI-powered chatbot designed to enhance the user experience at OX Fitness, a premium gym aiming for an upscale atmosphere. The AI agent provides essential information, and facilitates bookings, all while maintaining the exclusive and sophisticated tone of the gym.

Key Features of Onyx

Calendly Integration

[a table of results, not part of this piece]
+++
Crystal structure (computed, ±0.6 kJ/mol per atom)

C
Space group Cm (No. 8), 142 atoms in the conventional cell
Cell: a = 23.772 Å, b = 14.590 Å, c = 3.587 Å, β = 96.83 °
C ×4; neighbours 3 C at 1.41 Å
C ×4; neighbours 3 C at 1.40 Å
C ×4; neighbours 3 C at 1.42–1.44 Å
C ×4; neighbours 3 C at 1.41 Å
C ×4; neighbours 3 C at 1.41 Å
C ×4; neighbours 3 C at 1.41 Å
C ×4; neighbours 3 C at 1.42 Å
C ×4; neighbours 3 C at 1.41 Å
C ×4; neighbours 3 C at 1.41 Å
C ×4; neighbours 3 C at 1.40 Å
C ×4; neighbours 3 C at 1.41–1.44 Å
C ×4; neighbours 3 C at 1.41 Å
C ×4; neighbours 3 C at 1.41–1.43 Å
C ×4; neighbours 3 C at 1.40–1.42 Å
C ×4; neighbours 3 C at 1.41–1.45 Å
C ×4; neighbours 3 C at 1.40–1.43 Å
C ×4; neighbours 3 C at 1.40–1.41 Å
C ×4; neighbours 3 C at 1.42–1.47 Å
C ×4; neighbours 3 C at 1.40–1.41 Å
C ×4; neighbours 3 C at 1.35–1.41 Å
C ×4; neighbours 3 C at 1.44–1.50 Å
C ×4; neighbours 3 C at 1.41 Å
C ×2; neighbours 3 C at 1.41 Å
C ×4; neighbours 3 C at 1.40–1.43 Å
C ×2; neighbours 3 C at 1.40 Å
C ×4; neighbours 2 C at 1.41–1.50 Å
C ×2; neighbours 2 C at 1.35 Å
C ×2; neighbours 3 C at 1.41–1.44 Å
C ×4; neighbours 3 C at 1.40–1.42 Å
C ×2; neighbours 3 C at 1.41 Å
C ×4; neighbours 3 C at 1.41–1.42 Å
C ×4; neighbours 3 C at 1.42 Å
C ×2; neighbours 3 C at 1.41 Å
C ×2; neighbours 3 C at 1.42 Å
C ×2; neighbours 3 C at 1.38–1.40 Å
C ×4; neighbours 3 C at 1.41–1.44 Å
C ×2; neighbours 3 C at 1.38 Å
C ×4; neighbours 3 C at 1.41–1.44 Å
C ×4; neighbours 3 C at 1.41 Å
C ×2; neighbours 3 C at 1.42 Å
C ×2; neighbours 3 C at 1.41 Å
Volume 8.7 Å³ per formula unit, formation energy 11 kJ/mol


Crystal structures (±0.15 kcal/mol per atom)

C
Space group P2_12_12_1 (No. 19), 80 atoms in the conventional cell
Cell: a = 7.602 Å, b = 7.968 Å, c = 12.202 Å
C ×4 at 0.8643 0.3349 0.9142; neighbours 3 C at 1.41–1.45 Å
C ×4 at 0.8108 0.1797 0.8687; neighbours 3 C at 1.41 Å
C ×4 at 0.7199 0.0041 0.7226; neighbours 3 C at 1.43–1.47 Å
C ×4 at 0.6648 0.9228 0.6197; neighbours 3 C at 1.46–1.52 Å
C ×4 at 0.6771 0.2553 0.2921; neighbours 3 C at 1.36–1.41 Å
C ×4 at 0.5938 0.3660 0.3654; neighbours 3 C at 1.33–1.41 Å
C ×4 at 0.5275 0.3346 0.4643; neighbours 3 C at 1.33–1.46 Å
C ×4 at 0.5421 0.4632 0.5468; neighbours 3 C at 1.41–1.46 Å
C ×4 at 0.7561 0.4770 0.7435; neighbours 3 C at 1.39–1.47 Å
C ×4 at 0.8571 0.4700 0.8400; neighbours 3 C at 1.39 Å
C ×4 at 0.7345 0.1749 0.7617; neighbours 3 C at 1.40–1.45 Å
C ×4 at 0.6172 0.0308 0.5209; neighbours 3 C at 1.41–1.52 Å
C ×4 at 0.5752 0.3227 0.6208; neighbours 3 C at 1.37–1.46 Å
C ×4 at 0.6848 0.3248 0.7099; neighbours 3 C at 1.37–1.40 Å
C ×4 at 0.8376 0.2601 0.1178; neighbours 3 C at 1.43–1.49 Å
C ×4 at 0.7625 0.3468 0.2087; neighbours 3 C at 1.41–1.47 Å
C ×4 at 0.9011 0.3712 0.0282; neighbours 3 C at 1.41–1.49 Å
C ×4 at 0.6994 0.0883 0.3101; neighbours 3 C at 1.36–1.49 Å
C ×4 at 0.6560 0.9846 0.4082; neighbours 3 C at 1.42–1.49 Å
C ×4 at 0.5537 0.1950 0.5397; neighbours 3 C at 1.41–1.46 Å
Volume 9.2 Å³ per formula unit, formation energy 9 kcal/mol

C
Space group Pm-3m (No. 221), 20 atoms in the conventional cell
Cell: a = 5.200 Å
C ×12 at 0.5000 0.1509 0.8491; neighbours 4 C at 1.48–1.57 Å
C ×8 at 0.2608 0.2608 0.7392; neighbours 3 C at 1.48 Å
Volume 7.0 Å³ per formula unit, formation energy 18 kcal/mol

* * *

# Crystal structure (calculated, ±0.03 eV per atom)

### Mg6SiCO8
Space group P1 (No. 1), 16 atoms in the conventional cell
Cell: a = 4.068 Å, b = 4.194 Å, c = 9.362 Å, α = 87.24 °, β = 89.30 °, γ = 89.80 °
+++

To seamlessly book a free session with OX trainers

Airtable Integration

User information and reviews are stored in Airtable

Google Search Engine Integration

Using Google Custom Search for real-time information

Sentiment Analysis

Understanding the sentiment of the user review


Through gym-goers observations and chats with the management representative, Onyx could help with the following functions and tackle these key pain points:

Difficulty booking free sessions: Completing the process of booking available time slots.

Lack of information: Finding detailed information about gym facilities, class schedules, and membership packages.

Long wait times for assistance: Waiting for available gym staff to answer their questions.

Customisation Features

  • Personality: An AI assistant needs to exhibit humanlike traits to stimulate engagement. This is why Onyx had a personality paired with response delay (2000MS), context-specific emojis, and an energetic and motivating tone of voice. Manual and AI-generated replies were refined to ensure that Onyx represents the right bot persona.

  • Knowledge Base: OX website content (packages, studios, about us) was structured into a document list on Voiceflow.

  • Information Retrieval: Each document was assigned a unique ID and tag for efficient chatbot referencing.

  • Intent and Utterance Development: Core functionalities (booking, package details, studio info, inquiries) were defined as intents. Potential user phrases (utterances) were created using both human input and LLMs like Claude and Gemini.

Featured scenarios

Browsing Studios and Packages
Scheduling a Free Session via Calendly
Smart Search Powered by Google's API
Figure 1. Conversation Design Screenshot for Onyx’s Intro

Integration with Calendly and Airtable

  • Onyx was integrated with Calendly to make booking the users’ sessions as smooth as possible. They can effortlessly pick a time that suits them best, right within the chat. It automatically syncs with OX’s schedule, and users receive reminders to keep them on track.

  • Airtable was also utilised as OX’s central database for managing user information, tracking session bookings, and collecting feedback. This platform proved essential for analysing user data, identifying trends, and improving the chatbot’s performance.

Figure 2. Conversation Design Screenshot for Booking a Session via Onyx

Figure 3. Conversation Design Screenshot for Airtable’s Integration

Figure 4. Conversation Design Screenshot for Calendly’s Output

Testing and Refinement

  • The testing phase was both exciting and eye-opening. A diverse group of six individuals, including OX’s COO, were invited to chat with Onyx. Their feedback was gold – for instance, one tester struggled to have the chatbot understand their request, prompting the redesign of the workflow to include more detailed utterances.

  • Diving into chat logs also helped fine-tune conversations by identifying key information gaps, such as studio-specific pricing, which weren’t initially included in Onyx’s knowledge base. A temporary solution of directing users to each studio’s Instagram page for up-to-date pricing information was executed.

  • There were further inconsistencies in Onyx’s responses regarding package and studio prices. To rectify this, the prompt was revised with sample dialogues, ensuring Onyx strictly adhered to the information provided in its knowledge base for each document.

    Sample Dialogue:

    Q: What are the prices for Ride Tribe?

    A: For more information on Ride Tribe’s offerings, please visit their Instagram page.

    This data-driven approach significantly improved the accuracy and reliability of Onyx’s responses.

Onyx's Value

Accessibility: Offering round-the-clock assistance for inquiries and bookings, eliminating wait times and enhancing member convenience.

Efficiency: Streamlining processes such as class bookings and membership management, saving time for both members and staff.

Data-Driven Insights: Gathering user data to inform and improve services continuously.

Brand Alignment: Reflecting OX’s sophisticated image through its persona, maintaining the gym’s premium feel in digital interactions.

Scalability: Handling multiple inquiries simultaneously without additional resources, supporting the gym’s growth without compromising service quality.